This map is certainly very impressive. Seems very dominating architecturally which might have been the intent. Too few people use the aesthetics to define a mood of the map and yours does nicely. Reminds me a little of hatofwin's series of maps. I'd like to see a machinima done on this.
-- simulation data --
+++
A relaxed molecule, calculated positions (Å). Atoms in the order of the SMILES, hydrogens last

O1: at (-2.071, 0.567, -1.310)
C2: at (-1.064, 0.348, -0.689)
C3: at (-0.615, -0.967, -0.080)
C4: at (0.729, -0.668, 0.586)
C5: at (0.985, 0.805, 0.330)
O6: at (1.931, 1.460, 0.683)
N7: at (-0.089, 1.287, -0.400)
H8: at (-0.552, -1.709, -0.873)
H9: at (-1.380, -1.300, 0.618)
H10: at (1.556, -1.238, 0.169)
H11: at (0.727, -0.833, 1.661)
H12: at (-0.156, 2.249, -0.694)

Bonds of each atom but hydrogen, with their lengths:
O1: C2 1.203
C2: O1 1.203, C3 1.517, N7 1.384
C3: C2 1.517, C4 1.529, H8 1.088, H9 1.088
C4: C3 1.529, C5 1.517, H10 1.088, H11 1.088
C5: C4 1.517, O6 1.204, N7 1.385
O6: C5 1.204
N7: C2 1.384, C5 1.385, H12 1.008

Double bonds: O1=C2, C5=O6

SMILES: O=C1CCC(=O)N1
+++
-- end --
That "dominating" quality was definitely what I was aiming for. I'm glad I pulled that off successfully And as for the machinima, the first episode is in progress and it does, in fact, feature this map right off the bat.
amazing! I love this map, im thinking i can use this as a place where we can test covi guns? may i use it?
It's a lot more open inside than I expected. Not a big fan of the fact that you can just hop off the stairs some 6 Stories up and fall to the lobby. But otherwise, I'm blown away. Good job.
Thanks! That's understandable about the whole falling thing. It was tough to cover everything up with the budget constraints and everything.
I got a chance to check this map out in person with a few people the other day. To say the least from the moment which I took 5 steps on that bridge-I was impressed. It got even better once I took a closer look on the inside. I have to applaud your craftsmanship and creativity. This is the sort of out-side-the box forging which gets you a permanent spot on peoples' hardrives. p.s. Someone said "this is sweet, who made it", and I remembered you gamertag. They they saw the name of the map very ironic with your gamertag and you got a few UUUHHHs and AHHHs from the croud. Nice work!
Thank you, kind sir! That's very good to know that you and your group enjoyed the aesthetics. I'm in the process of changing a few things on the mid-levels in order to take up more floorspace and make it a fun map for Infection.
I don't have my XBOX with me right now, but when i get back on i cant wait to check out this map. I bet it would make an awesome machinima- some humans raid the placec trying t discover what the place is up to and what secrets there hiding (maybe some hall of fame in the background?)
-- calculated results --
~~~
## Conformers, calculated (isolated molecules, atoms numbered as in the SMILES, hydrogens last, machine-learned potential, ±0.4 kJ/mol)

### NS(=O)(=O)[C@H]1CCC[C@@H]2SCOC[C@@H]2CC1

conformer	shape	energy above the lowest (kJ/mol)
1	H17-N1-S2-O3 3°; N1-S2-C5-C6 -66°; C8 on C9 axial; C15 on C14 equatorial	0.00
2	H17-N1-S2-O3 128°; N1-S2-C5-C6 172°; C8 on C9 axial; C15 on C14 equatorial	1.05
3	H17-N1-S2-O3 129°; N1-S2-C5-C6 59°; C8 on C9 axial; C15 on C14 equatorial	1.14
4	H17-N1-S2-O3 -4°; N1-S2-C5-C6 -64°; C8 on C9 axial; C15 on C14 equatorial	2.56
5	H17-N1-S2-O3 -129°; N1-S2-C5-C6 60°; C8 on C9 axial; C15 on C14 equatorial	3.37

### CS(=O)(=O)[C@H]1CCC(=O)[C@H](Br)C1

conformer	shape	energy above the lowest (kJ/mol)
1	C1-S2-C5-C6 65°	0.00
2	C1-S2-C5-C6 -61°	2.94
3	C1-S2-C5-C6 70°	10.27
4	C1-S2-C5-C6 -58°	17.95
5	C1-S2-C5-C6 169°	18.53

### CS(=O)(=O)[C@H]1CCC(=O)[C@@H](Br)C1

conformer	shape	energy above the lowest (kJ/mol)
1	C1-S2-C5-C6 175°	0.00
2	C1-S2-C5-C6 -65°	0.55
3	C1-S2-C5-C6 62°	1.44
4	C1-S2-C5-C6 -61°	8.39
5	C1-S2-C5-C6 179°	8.91

### O/N=C/Cc1ccncn1

conformer	shape	energy above the lowest (kJ/mol)
1	H11-O1-N2-C3 -179°; N2-C3-C4-C5 118°; C3-C4-C5-C6 -95°	0.00
2	H11-O1-N2-C3 179°; N2-C3-C4-C5 -114°; C3-C4-C5-C6 74°	0.29
3	H11-O1-N2-C3 179°; N2-C3-C4-C5 -113°; C3-C4-C5-C6 79°	0.31
4	H11-O1-N2-C3 -180°; N2-C3-C4-C5 -122°; C3-C4-C5-C6 -87°	5.64

### O/N=C\Cc1ccncn1

conformer	shape	energy above the lowest (kJ/mol)
1	H11-O1-N2-C3 -180°; N2-C3-C4-C5 170°; C3-C4-C5-C6 -131°	0.00
2	H11-O1-N2-C3 176°; N2-C3-C4-C5 95°; C3-C4-C5-C6 -78°	0.15
3	H11-O1-N2-C3 -35°; N2-C3-C4-C5 80°; C3-C4-C5-C6 114°; hydrogen bond O1-H···N10 1.87 Å	12.23

### CO[C@H]1[C@H]2CC[C@H]2CC[C@@H](OC)[C@@H]1[C@H]([C@@H]1OCCS1)N(C)C

conformer	shape	energy above the lowest (kJ/mol)
1	C1-O2-C3-C4 84°; C9-C10-O11-C12 -69°; C10-C13-C14-C15 68°; C13-C14-C15-O16 166°; C13-C14-N20-C21 -135°	0.00
2	C1-O2-C3-C4 82°; C9-C10-O11-C12 53°; C10-C13-C14-C15 75°; C13-C14-C15-O16 171°; C13-C14-N20-C21 100°	3.03
~~~
-- end --
Holy Blam! dude... I personally am not a fan of the juicy effect however it fits nicely on this map and on its observational table. Also some say that it would be a great infection map however after running around in forge world (as the spartan) I feel that one team would have an unfair advantage with the various power weapons concentrated at the top. Moreover even in infection (as many have indicated for their preferred gametype) the map would be too large to traverse or even find anyone. The aesthetics on the other hand blow me away. I have been downloading various aesthetic maps for ideas and this in particular map was so well designed I have no idea where to start. Moving on before I start ranting though... a little more constructive criticism. If you do decide to make the map competitive you must first set all of your weapons to normal not phased. If you leave it phased, it causes some glitching problems when the weapon is dropped otherwise. If you place the weapon in phase mode then go back, and without grabbing it, change the setting to normal, the weapon will continue to hover and will actually re-spawn in that position. i hope that this helps you with the map. Hi my name is sjirr and I approve this message.
Wow. This has got to be one of the best aesthetic maps. I especially love the logo design on the wall and the 3d representation and just the entire forging of the bulding. I've never seen anything like this, great job!
Grif otage Review hub signup review My review of Artifex Industries for Review hub (I'm not official) When I first spawned on the map i was blown away with the amount of detail. I walked around the first floor lobby and was amazed at the design. The floor was majority smooth, besides on small places were different objects touched but I didn't mind it. From the lobby you can tell there is more to come on higher levels. The little things are what count From the waiting benches,The top floor desk, and many other features this map will make you believe everyone just left for lunch. Weapons still on tables, and the hanger door wide open. Even the not so little. The cyro pod room brings you back to Halo CE, The open pod is even designed with a look of empty. I could picture staff awaking to a zombie infection, or zombies them selves awaking from the pods. Each object has a unique touch to the map. objective plates were used as a metal cage around the red light first seen in the lobby. Even the juicy effect had a role too besides being a hidden ball of magic. The map is very interesting and well developed. A few designs were overused is some places like the sword stand. Originality: 3 The map is unique and has properties that i have never seen before. Amazing job. Aesthetics:16 Well designed and has many ways of access to different levels. So many tiny objects and items really stand out and feels like a real structure. Definitely a long lasting map that will be talked about. Average rating: 9.5 That concludes my review for Review Hub signup Btw for the rating criteria images, those links are broken.